As the reviews pile in for Apple's (AAPL 1.16%) redesigned Apple Watch ahead of the device's launch this Friday, sentiment from reviewers appear to be in the company's favor. The New York Times, for instance, called the new version of the smartwatch "perhaps one of the most significant developments in wearable gadgets in years" -- and there's plenty more optimism in the reviews from other major media outlets. 

This is good news for Apple, as the Apple Watch represents the flagship product of the company's fast-growing wearables segment. Though Apple Watch sales are accounted for in Apple's smallest product segment -- other products -- wearables represent a key next leg of the rung for the tech giant.

Apple Watch Series 4

Apple Watch Series 4. Image source: Apple.

What follows is numbers from a calculation that someone left in the page.
Computed bonds broken and formed (isolated molecules, 298.15 K, bond dissociation enthalpies in kJ/mol, ±2 kJ/mol)

Nc1cc2cccc(C=O)c2[nH]1 + hydrogen chloride, Cl → O=CCl + Nc1cc2ccccc2[nH]1
Broken: C-C in Nc1cc2cccc(C=O)c2[nH]1 442.5, Cl-H in hydrogen chloride, Cl 431.1
Formed: C-Cl in O=CCl 347.1, C-H in Nc1cc2ccccc2[nH]1 474.2
ΔH = 873.6 - 821.3 = 52.3 kJ/mol

C#CC(C)O + hydrogen bromide, Br → CC(O)Br + acetylene, C#C
Broken: C-C in C#CC(C)O 498.6, Br-H in hydrogen bromide, Br 364.7
Formed: C-Br in CC(O)Br 291.9, C-H in acetylene, C#C 557.2
ΔH = 863.3 - 849.1 = 14.2 kJ/mol


# Reaction energies (computed, isolated molecules, 298.15 K, machine-learned potential, ±4 kJ/mol)

| reaction | heat of reaction (kJ/mol) | Gibbs energy of reaction (kJ/mol) |
| --- | --- | --- |
| CC(=O)CC(=O)Nc1cccc(C(F)(F)F)c1 + ClCl ⇌ CC(=O)CC(=O)Nc1cccc(C(F)(F)F)c1Cl + Cl | -108.2 | -103.9 |
| CC(=O)CC(=O)Nc1cccc(C(F)(F)F)c1 + O ⇌ CC(O)(O)CC(=O)Nc1cccc(C(F)(F)F)c1 | -29.2 | 23.3 |
| CC(=O)CC(=O)Nc1cccc(C(F)(F)F)c1 + CN ⇌ CN=C(C)CC(=O)Nc1cccc(C(F)(F)F)c1 + O | -4.5 | -0.5 |
| CC(=O)CC(=O)Nc1cccc(C(F)(F)F)c1 + ClCl ⇌ CC(=O)CC(=O)Nc1cc(Cl)cc(C(F)(F)F)c1 + Cl | -119.2 | -116.7 |
| CC(=O)CC(=O)Nc1cccc(CN)c1 + ClCl ⇌ CC(=O)CC(=O)Nc1cc(CN)ccc1Cl + Cl | -123.6 | -120.6 |
| CC(=O)CC(=O)Nc1cccc(CN)c1 + CN ⇌ CN=C(C)CC(=O)Nc1cccc(CN)c1 + O | -4.3 | -0.9 |
| CC(=O)CC(=O)Nc1cccc(CN)c1 + O[N+](=O)[O-] ⇌ CC(=O)CC(=O)Nc1cc(CN)ccc1[N+](=O)[O-] + O | -117.7 | -110.6 |
| CC(=O)CC(=O)Nc1cccc(CN)c1 + O ⇌ CC(=O)CC(=O)O + NCc1cccc(N)c1 | 20.6 | 11.7 |
| CC(=O)CC(=O)Nc1cccc(Cl)c1 + C#N ⇌ CC(O)(C#N)CC(=O)Nc1cccc(Cl)c1 | -46.7 | 4.7 |
| CC(=O)CC(=O)Nc1cccc(Cl)c1 + CO ⇌ COC(C)(O)CC(=O)Nc1cccc(Cl)c1 | -44.7 | 14.7 |
| CC(=O)CC(=O)Nc1cccc(Cl)c1 + [H][H] ⇌ CC(O)CC(=O)Nc1cccc(Cl)c1 | -62.8 | -23.9 |
| CC(=O)CC(=O)Nc1cccc(Cl)c1 + CN ⇌ CN=C(C)CC(=O)Nc1cccc(Cl)c1 + O | -7.8 | -3.3 |
| CC(=O)CC(=O)Nc1cccc(N(C)C)c1 + ClCl ⇌ CC(=O)C(Cl)C(=O)Nc1cccc(N(C)C)c1 + Cl | -103.4 | -99.7 |
| CC(=O)CC(=O)Nc1cccc(N(C)C)c1 + ClCl ⇌ CN(C)c1cccc(NC(=O)CC(=O)CCl)c1 + Cl | -99.6 | -96.0 |
| CC(=O)CC(=O)Nc1cccc(N(C)C)c1 + C ⇌ CCC(C)=O + CN(C)c1cccc(NC=O)c1 | 37.5 | 23.9 |
| CC(=O)CC(=O)Nc1cccc(N(C)C)c1 + NO ⇌ CC(CC(=O)Nc1cccc(N(C)C)c1)=NO + O | -49.3 | -40.1 |
| CC(=O)CC(=O)Nc1cccc(S(C)(=O)=O)c1 + NO ⇌ CC(CC(=O)Nc1cccc(S(C)(=O)=O)c1)=NO + O | -50.0 | -40.7 |
| CC(=O)CC(=O)Nc1cccc(S(C)(=O)=O)c1 + O ⇌ CC(O)(O)CC(=O)Nc1cccc(S(C)(=O)=O)c1 | -29.0 | 23.3 |
| CC(=O)CC(=O)Nc1cccc(S(C)(=O)=O)c1 + O ⇌ CC(=O)CC(=O)O + CS(=O)(=O)c1cccc(N)c1 | 18.4 | 8.9 |
| CC(=O)CC(=O)Nc1cccc(S(C)(=O)=O)c1 + ClCl ⇌ CC(=O)CC(=O)Nc1ccc(Cl)c(S(C)(=O)=O)c1 + Cl | -107.3 | -104.0 |
| CC(=O)CC(=O)Nc1cccc(S)c1 + NO ⇌ CC(CC(=O)Nc1cccc(S)c1)=NO + O | -48.6 | -39.4 |
| CC(=O)CC(=O)Nc1cccc(S)c1 + O ⇌ CC(O)(O)CC(=O)Nc1cccc(S)c1 | -28.2 | 22.8 |
| CC(=O)CC(=O)Nc1cccc(S)c1 + O[N+](=O)[O-] ⇌ CC(=O)CC(=O)Nc1cc(S)cc([N+](=O)[O-])c1 + O | -125.2 | -118.6 |
| CC(=O)CC(=O)Nc1cccc(S)c1 + ClCl ⇌ CC(=O)C(Cl)C(=O)Nc1cccc(S)c1 + Cl | -100.8 | -97.4 |
| CC(=O)NCC(=O)Nc1cccc(Br)c1 + O ⇌ CC(=O)O + NCC(=O)Nc1cccc(Br)c1 | 23.7 | 14.7 |
| CC(=O)NCC(=O)Nc1cccc(Br)c1 + Cl ⇌ CC(=O)NCC(=O)Nc1cccc(Cl)c1 + Br | 4.6 | 4.2 |
| CC(=O)NCC(=O)Nc1cccc(Br)c1 + O[N+](=O)[O-] ⇌ CC(=O)NCC(=O)Nc1cc(Br)ccc1[N+](=O)[O-] + O | -114.8 | -109.2 |
| CC(=O)NCC(=O)Nc1cccc(Br)c1 + O[N+](=O)[O-] ⇌ CC(=O)NCC(=O)Nc1ccc([N+](=O)[O-])c(Br)c1 + O | -101.1 | -94.2 |
| CC(=O)NCC(=O)Nc1cccc(C(C)=O)c1 + O ⇌ CC(=O)NCC(=O)Nc1cccc(C(C)(O)O)c1 | -9.7 | 39.8 |

A major update

The new Apple Watch stands apart from its predecessor with a display that is 30% larger, despite its thinner case. In addition, the Apple Watch's new next-generation S4 chip delivers twice the speed while maintaining the same all-day battery life. Then there's the watch's new accelerometer and gyroscope to help detect falls (and call for help if needed), electrical heart rate sensor for electrocardiogram (ECG) tests, and an enhanced user interface that takes advantage of the larger display to show more content.

Next comes numbers from a calculation. The piece continues afterwards.
'''
**Isomers (computed, isolated molecules, 298.15 K)**

C7H8N2 (±1.7 kJ/mol):

{"isomer": "c1cnc2c(c1)CCN2", "relative_enthalpy_kj_per_mol": 0}
{"isomer": "C#C[C@H]1CCCN1C#N", "relative_enthalpy_kj_per_mol": 246}
{"isomer": "c1cc2c(cn1)NCC2", "relative_enthalpy_kj_per_mol": 25}
{"isomer": "c1cnc2c(n1)CCC2", "relative_enthalpy_kj_per_mol": 15}
{"isomer": "CCC#Cc1cc[nH]n1", "relative_enthalpy_kj_per_mol": 202}
{"isomer": "c1ncc2c(n1)CCC2", "relative_enthalpy_kj_per_mol": 3}

C5H8FNO2S (±0.8 kJ/mol):

{"isomer": "CS(=O)(=O)/N=C/C=C\\CF", "relative_enthalpy_kj_per_mol": 6}
{"isomer": "CS(=O)(=O)/N=C\\C=C/CF", "relative_enthalpy_kj_per_mol": 20}
{"isomer": "CS(=O)(=O)/N=C/C=C/CF", "relative_enthalpy_kj_per_mol": 0}
{"isomer": "CS(=O)(=O)/N=C\\C=C\\CF", "relative_enthalpy_kj_per_mol": 10}

C12H19NO2SSi (±1.1 kJ/mol):

{"isomer": "C[Si](C)(C)[C@H]1C[C@H]1NS(=O)(=O)c1ccccc1", "relative_enthalpy_kj_per_mol": 3}
{"isomer": "C[Si](C)(C)[C@H]1C[C@@H]1NS(=O)(=O)c1ccccc1", "relative_enthalpy_kj_per_mol": 0}
'''
(end of the data)

"[G]ame-changing bells and whistles have elevated the Apple Watch Series 4 from an investment-worthy health accessory to a sleek and beautiful device that actually might save your life," wrote Women's Health about the new device.

Time to upgrade?

Of course, the big question for investors is whether the new watch is compelling enough to convince current owners to upgrade and customers on the sidelines to finally jump in.

(a data listing from elsewhere)
/*
Calculated reaction thermochemistry (gas phase, 298.15 K, ±0.6 kcal/mol):

reaction: type; ΔH (kcal/mol); Gibbs energy of reaction (kcal/mol)
O=[N+]([O-])c1nc(F)no1 + 3 [H][H] → Nc1nc(F)no1 + 2 O: reduction of the nitro group with hydrogen; -134.9; -131.4
*/

"I'd argue for Series 0 and Series 1 [owners], [upgrading is] a no brainer at this point," writes iMore's Rene Ritchie. For Series 2 owners, Ritchie said the Series 4 is "compelling." Series 3 owners, however, will have to "really want that new display, ECG, and fall detection," Ritchie noted.

Regarding consumers who haven't jumped into the wearables space yet, Ritchie argued it's time for them to get an Apple Watch:

If you don't have an Apple Watch yet, you should get one. Not because wearable connected computing is increasingly capable and ultimately inevitable, though it is and it soon will be. But for the reason I stated at the very beginning, and for one that applies right now, today:

It can save your life.

Virtually all of the Apple Watch Series 4 reviews so far seem mostly positive, suggesting Apple Watch sales can keep up their impressive momentum. Even without the Apple Watch Series 4, Apple's smartwatch sales surged about 45% year over year in the company's most recent quarter. This helped Apple's "other products" segment revenue rise 37% year over year.

Combined momentum from Apple Watch and Apple's AirPods has helped Apple's other products segment grow as a portion of total revenue. Other products revenue now accounts for 6% of total revenue, up from 5% of revenue in the year-ago quarter. This may be a small portion of Apple's revenue, but the company's relentless progress in wearables is significant enough for investors to count on the nascent product segment to continue growing nicely in the coming years.